Monday, June 25, 2012

Test and Essay for Learning Outcome
               The test and essay are supporting to the learning outcome. The three test samples were modified to accomodation student with Learning Disabilities.  When SPED students are in the regular education classroom for different subject test must be modified to their needs.  Some of these modification have been used for the Virginia Alternate Assessment Program.

Map Skills Unit
Students will use Word Bank to label the seven continents and five oceans.
  1. North America   C. Africa
  2. Asia                D. South America
E. Europe           F. Australia    
G.  Antarctica
H.  Indian Ocean   I. Atlantic Ocean
J. Southern Ocean   K. Arctic Ocean
L. Pacific Ocean

1Which term is used to describe half of a sphere by the Prime Meridian or the Equator?
A Atmosphere
B Ocean
C Hemisphere *
D Region

2. Which term is used to describe an imaginary line around the middle of the Earth that divides the globe into northern and southern hemispheres?
A Equator *
B Map Title
C Symbol
D Continent

3. What term is used to describe an imaginary line that divides the globe into the eastern and western hemispheres?
A Atmosphere
B Map Legend
C Continent
D Prime Meridian *

4. What continent is green
A Asia
B North America *
C Africa
D South America     
5. What continent is located orange?
             A North America
             B South America
             C Asia
             D Africa *

         6. What continent is at lavender ?
             A Asia *
             B Australia
             C Europe
             D South America

      Using this map answer item 4-6

        The two pages above are test sample to support Learning Outcome 1 & 2

Second Learning Outcome
By using this map, students will take a red crayon and draw the equator and prime meridian.  Then with a green crayon identify the Northern, Southern, Eastern, and Western Hemispheres.

Third Learning Outcome
Test 3


The demonstrations of above are the Third Outcome using a globe in the  classroom.  The teacher will have a checklist and orally have students to locate the seven continents and five oceans, and students will identify.   

North America is located in relation to other continents, that South America is located below North America, that Europe is located across the Atlantic Ocean, that Australia is an island, and that Antarctica is the most southern continent).

Essay for Learning Outcome
Developing Map Skills

Teaching students to understand where they live can be difficult at best when teaching regular education students, but now teaching Special Education students can be comical at times.  Let us start with the basics, what is a map? Ask this question in your classroom and you’ll get a variety of responses, most having to do with geography or finding your way from place to place.

When getting started, you help students identify what state they live in, and on which continent has that state is located.   Then teach which continents are south, east and west.  Once you have given this concept, using world maps play games (puzzle, matching and labeling) with them this helps them to retain the information. In addition, to teaching the continents, add the five major oceans, now adding them to your game will increase their critical thinking.  Most students like competing against one another.  The last and final step in this lesson is to teach the student about the invisible line known as the equator, and the prime meridian, which divide our world into four hemispheres:  Northern, Southern, Eastern, and Western. 

The more your students catch on they will have fun at developing their mapping skills.  As educators, we should make sure that you cover all learning styles especially when working with SPED students: kinesthetic, visual, sound, and auditory.

The maps are courtsey of Google Image

Saturday, June 16, 2012

=====
**Conformers (calculated, isolated molecules, atoms numbered as in the SMILES, hydrogens last, from a machine-learned potential, ±0.004 eV)**

O=C([C@H]1CCCNC1)[C@@H]1CCCCN1

conformer	shape	ΔE (eV)
1	O1-C2-C3-C4 -30°; O1-C2-C9-C10 92°; C2 on C3 equatorial; C2 on C9 equatorial	0.000
2	O1-C2-C3-C4 7°; O1-C2-C9-C10 131°; C2 on C3 axial; C2 on C9 equatorial	0.009
3	O1-C2-C3-C4 108°; O1-C2-C9-C10 79°; C2 on C3 equatorial; C2 on C9 equatorial	0.071
4	O1-C2-C3-C4 -23°; O1-C2-C9-C10 -66°; C2 on C3 equatorial; C2 on C9 equatorial	0.097
5	O1-C2-C3-C4 -23°; O1-C2-C9-C10 -143°; C2 on C3 axial; C2 on C9 equatorial	0.172

CS(=O)(=O)C1=CC(=O)OC1=O

conformer	shape	ΔE (eV)
1	C1-S2-C5-C6 -133°	0.000
2	C1-S2-C5-C6 0°	0.178

C=CO[C@H](O)/C=C\C(N)=O

conformer	shape	ΔE (eV)
1	C1-C2-O3-C4 -174°; C2-O3-C4-O5 -67°; O3-C4-O5-H15 170°; O3-C4-C6-C7 -170°; C6-C7-C8-N9 166°; hydrogen bond O5-H···O10 1.95 Å	0.000
2	C1-C2-O3-C4 -172°; C2-O3-C4-O5 -63°; O3-C4-O5-H15 -67°; O3-C4-C6-C7 70°; C6-C7-C8-N9 -159°; hydrogen bond O5-H···O10 1.73 Å	0.003
3	C1-C2-O3-C4 177°; C2-O3-C4-O5 -67°; O3-C4-O5-H15 -65°; O3-C4-C6-C7 -164°; C6-C7-C8-N9 -28°; hydrogen bond N9-H···O5 2.03 Å	0.062
4	C1-C2-O3-C4 -4°; C2-O3-C4-O5 -161°; O3-C4-O5-H15 -67°; O3-C4-C6-C7 60°; C6-C7-C8-N9 -152°; hydrogen bond O5-H···O10 1.78 Å	0.064
5	C1-C2-O3-C4 -1°; C2-O3-C4-O5 -161°; O3-C4-O5-H15 66°; O3-C4-C6-C7 -128°; C6-C7-C8-N9 -174°	0.096


Bonds broken and formed, computed (isolated molecules, 298.15 K, bond dissociation enthalpies in kcal/mol, ±0.6 kcal/mol)

CCc1cccc(C(=O)NCC=O)c1 + Cl → O=CCNC(=O)c1cccc(CCl)c1 + C: ΔH 4.8 kcal/mol
  broken: C-C in CCc1cccc(C(=O)NCC=O)c1 77.9, Cl-H in Cl 103.0
  formed: C-Cl in O=CCNC(=O)c1cccc(CCl)c1 71.4, C-H in C 104.7

O=C(CCl)Nc1ncc[nH]1 + Cl → ClCl + CC(=O)Nc1ncc[nH]1: ΔH 25.8 kcal/mol
  broken: Cl-C in O=C(CCl)Nc1ncc[nH]1 78.3, Cl-H in Cl 103.0
  formed: Cl-Cl in ClCl 57.8, C-H in CC(=O)Nc1ncc[nH]1 97.7


Calculated bonds broken and formed (gas phase, 298.15 K, bond dissociation enthalpies in kJ/mol, machine-learned potential, ±3 kJ/mol)

C#CCOC(=O)c1cccc(C(F)(F)F)c1 + CCl → C#CC + O=C(OCCl)c1cccc(C(F)(F)F)c1; broken C-C in C#CCOC(=O)c1cccc(C(F)(F)F)c1 506, C-Cl in CCl 350; formed C-C in C#CC 528, C-Cl in O=C(OCCl)c1cccc(C(F)(F)F)c1 337; ΔH 856 - 865 = -9 kJ/mol
=====

Geography with a Beat

Social Studies Unit Map Development: students will develop map skills by:

a)      positioning and labeling the seven continents and five oceans to create a world map;

b)      using the equator and prime meridian to identify the Northern, Southern, Eastern, and  Western  Hemispheres;

c)      The student will locate the seven continents and five oceans on a map or globe and point out important information (e.g., where North America is located in relation to other continents, that South America is located below North America, that Europe is located across the Atlantic Ocean, that Australia is an island, and that Antarctica is the most southern continent).